The Threat of Apophis Asteroid 2029

The Threat of Apophis Asteroid 2029,

Asteroid Apophis, known as one of the biggest space threats to Earth, made a significant approach to our planet in January 2013. This 270-meter-wide celestial body came within approximately 14.46 million kilometers of Earth on January 9th of that year, according to NASA.

The Significance of Apophis Asteroid’s Close Approach in 2029

Interest in Apophis had grown considerably in the years leading up to this event, due to predictions of an even closer approach in April 2029, when it is expected to pass just 36,000 kilometers from Earth, at the altitude of geostationary orbit. The January 2013 approach occurred at 11:43 GMT and was monitored by observatories worldwide, with live broadcasts available on specialized platforms like

This January 2013 event was a crucial opportunity for scientists to study the asteroid and refine their models of its future trajectory and the potential risks it might pose.

Thanks to global coverage and advanced observation technology, valuable data were collected, improving the accuracy of predictions and helping to plan possible mitigation measures in case of a future threat.

Consequences of an Apophis Impact

Scientists have thoroughly evaluated the potential consequences of an Apophis impact on Earth. In the event of a collision, the asteroid would move at a speed of at least 16 kilometers per second, releasing energy equivalent to thousands of nuclear bombs. This impact would trigger a massive release of dust into the atmosphere, with devastating global effects.

The potential impact area would stretch over a 50-kilometer strip, encompassing regions of Russia, Central America and the Atlantic, endangering hundreds of cities. Even if Apophis were to fall into the ocean, the effects would be equally catastrophic.

The underwater crater would be three kilometers deep and eight kilometers in diameter, generating a colossal tsunami that would spread in all directions, devastating coastal communities.

Understanding these possible consequences highlighted the importance of initiatives and projects aimed at mitigating the risk posed by Apophis, emphasizing the need for constant and precise monitoring of its trajectory.

Projects to Divert Asteroid Apophis

Faced with the threat posed by Apophis, space scientists worldwide began developing projects and solutions to prevent a potential catastrophe. Among the most discussed proposals was the use of nuclear weapons to destroy or divert the asteroid when it was at a safe distance from Earth.

This option, though controversial, was considered a last resort due to the risks and consequences associated with a nuclear detonation in space.

Another proposed solution involved sending a mission to plant a radio beacon on Apophis, allowing for more precise tracking of its trajectory. The Russian space agency Roscosmos announced plans for such a mission, highlighting the importance of continuously monitoring the asteroid to assess any changes in its orbit that might increase the risk of impact in the future.

These projects reflected the urgency and seriousness with which the scientific community approached the threat of Apophis, seeking to protect the planet using advanced technology and international collaboration.

Space Threat and Continuous Surveillance

The case of Asteroid Apophis underscored the importance of continuous surveillance and preparation for space threats. Large asteroids like Apophis, though rare, pose a significant risk to Earth. Scientists estimate that large asteroids impact our planet on average once every 100,000 years, but their destructive potential makes constant monitoring crucial.

The impact that wiped out the dinosaurs 65 million years ago is a reminder of the possible devastating effects of a large asteroid. For this reason, space agencies like NASA and Roscosmos, along with numerous scientific institutions around the world, have increased their efforts to detect and monitor near-Earth objects (NEOs).

These efforts include developing advanced technologies to track and divert potentially hazardous asteroids before they become an imminent threat.

Continuous space surveillance, international cooperation and investment in deflection and mitigation technologies are essential to protect Earth from future space threats. The close approach of Apophis in 2013 and its continuous monitoring have provided valuable data and lessons that will help humanity better prepare to face these challenges.

== To do ==
Keep only the lines below with "CSC1CCCC2CSC".

== Input ==
+++
Calculated electron affinities of radicals (isolated molecules, 298.15 K, ±0.8 kcal/mol)

{"radical": "CSC1CCCC2CSC[N]C21N(CCCO)c1ccc(S)cc1", "anion": "CSC1CCCC2CSC[N-]C21N(CCCO)c1ccc(S)cc1", "electron_affinity_kcal_per_mol": 49.7}
{"radical": "CSC1CCCC2CSCNC21N(CCC[O])c1ccc(S)cc1", "anion": "CSC1CCCC2CSCNC21N(CCC[O-])c1ccc(S)cc1", "electron_affinity_kcal_per_mol": 55.2}
{"radical": "CSC1CCCC2CSCNC21N(CCCO)c1ccc([S])cc1", "anion": "CSC1CCCC2CSCNC21N(CCCO)c1ccc([S-])cc1", "electron_affinity_kcal_per_mol": 53.8}

* * *

Bonds broken and formed (computed, isolated molecules, 298.15 K, bond dissociation enthalpies in kcal/mol, ±0.6 kcal/mol)

COC(=O)CNCC(C)(C)C + hydrogen, [H][H] → methyl acetate, COC(C)=O + CC(C)(C)CN; broken C-N in COC(=O)CNCC(C)(C)C 78.3, H-H in hydrogen, [H][H] 104.1; formed C-H in methyl acetate, COC(C)=O 98.5, N-H in CC(C)(C)CN 98.8; ΔH 182.4 - 197.3 = -14.9 kcal/mol

CC(C)c1ccc2ccc(F)cc2n1 + water, O → methanol, CO + CCc1ccc2ccc(F)cc2n1; broken C-C in CC(C)c1ccc2ccc(F)cc2n1 76.3, O-H in water, O 118.6; formed C-O in methanol, CO 91.8, C-H in CCc1ccc2ccc(F)cc2n1 86.8; ΔH 194.9 - 178.6 = 16.3 kcal/mol
+++

== Result ==
{"radical": "CSC1CCCC2CSC[N]C21N(CCCO)c1ccc(S)cc1", "anion": "CSC1CCCC2CSC[N-]C21N(CCCO)c1ccc(S)cc1", "electron_affinity_kcal_per_mol": 49.7}
{"radical": "CSC1CCCC2CSCNC21N(CCC[O])c1ccc(S)cc1", "anion": "CSC1CCCC2CSCNC21N(CCC[O-])c1ccc(S)cc1", "electron_affinity_kcal_per_mol": 55.2}
{"radical": "CSC1CCCC2CSCNC21N(CCCO)c1ccc([S])cc1", "anion": "CSC1CCCC2CSCNC21N(CCCO)c1ccc([S-])cc1", "electron_affinity_kcal_per_mol": 53.8}